Repeat everything further on word for word.

<<<
Relaxed crystal structures (computed, machine-learned potential, ±5 kJ/mol per atom)

VRu2Zn
Space group Fm-3m (No. 225), 16 atoms in the conventional cell
Cell: a = 5.972 Å
V ×4; neighbours 8 Ru at 2.59 Å, 6 Zn at 2.99 Å
Zn ×4; neighbours 8 Ru at 2.59 Å, 6 V at 2.99 Å
Ru ×8; neighbours 4 Zn at 2.59 Å, 4 V at 2.59 Å, 6 Ru at 2.99 Å
Volume 53.2 Å³ per formula unit, formation energy -95 kJ/mol
Same arrangement of atoms: TiPd2Al, MgPd2In, Lu2TcCu, NiCuAl2

NaMn2BiO6
Space group R3 (No. 146), 30 atoms in the conventional cell
Cell: a = 5.308 Å, c = 12.925 Å
Na ×3; neighbours 12 O at 2.31–3.01 Å
Mn ×3; neighbours 6 O at 1.86–1.96 Å
Mn ×3; neighbours 6 O at 1.88–1.94 Å
Bi ×3; neighbours 6 O at 2.33–2.35 Å
O ×9; neighbours 2 Mn at 1.86–1.94 Å, 1 Bi at 2.33 Å, 2 Na at 2.54–2.80 Å
O ×9; neighbours 2 Mn at 1.88–1.96 Å, 2 Na at 2.31–3.01 Å, 1 Bi at 2.35 Å
Volume 105.1 Å³ per formula unit, formation energy -1610 kJ/mol
Same arrangement of atoms: KEuHf2O6

LiMnH3B3O9
Space group Pbcn (No. 60), 136 atoms in the conventional cell
Cell: a = 11.315 Å, b = 8.951 Å, c = 13.772 Å
Li ×4; neighbours 4 O at 1.92–1.98 Å
Li ×4; neighbours 4 O at 1.96–2.03 Å
Mn ×8; neighbours 4 O at 1.59–1.78 Å
B ×8; neighbours 3 O at 1.35–1.39 Å
B ×8; neighbours 3 O at 1.36–1.39 Å
B ×8; neighbours 4 O at 1.46–1.48 Å
H ×8; neighbours 1 O at 0.98 Å
H ×8; neighbours 1 O at 0.98 Å
H ×8; neighbours 1 O at 0.98 Å
O ×8; neighbours 1 H at 0.98 Å, 1 B at 1.36 Å, 1 Li at 2.03 Å
O ×8; neighbours 1 H at 0.98 Å, 1 B at 1.37 Å, 1 Li at 1.92 Å
O ×8; neighbours 1 Mn at 1.59 Å, 1 Li at 1.98 Å
O ×8; neighbours 2 B at 1.35–1.46 Å
O ×8; neighbours 2 B at 1.36–1.46 Å
O ×8; neighbours 1 H at 0.98 Å, 1 Mn at 1.78 Å, 1 Li at 1.96 Å
O ×8; neighbours 1 B at 1.48 Å, 1 Mn at 1.73 Å
O ×8; neighbours 1 B at 1.47 Å, 1 Mn at 1.72 Å
O ×8; neighbours 2 B at 1.39 Å
Volume 174.3 Å³ per formula unit, formation energy -3226 kJ/mol

HgNO4
Space group P-1 (No. 2), 24 atoms in the conventional cell
Cell: a = 7.349 Å, b = 7.430 Å, c = 7.532 Å, α = 80.03 °, β = 62.84 °, γ = 85.16 °
Hg ×2; neighbours 3 O at 2.16–2.78 Å, 1 Hg at 2.50 Å
Hg ×2; neighbours 3 O at 2.15–2.78 Å, 1 Hg at 2.51 Å
N ×2; neighbours 3 O at 1.22–1.30 Å
N ×2; neighbours 3 O at 1.23–1.30 Å
O ×2; neighbours 1 O at 1.20 Å
O ×2; neighbours 1 O at 1.20 Å
O ×2; neighbours 1 N at 1.25 Å, 2 Hg at 2.62–2.78 Å
O ×2; neighbours 1 N at 1.23 Å, 2 Hg at 2.76–2.78 Å
O ×2; neighbours 1 N at 1.30 Å, 1 Hg at 2.16 Å
O ×2; neighbours 1 N at 1.30 Å, 1 Hg at 2.15 Å
O ×2; neighbours 1 N at 1.22 Å
O ×2; neighbours 1 N at 1.23 Å
Volume 90.1 Å³ per formula unit, formation energy -139 kJ/mol
>>>

Relaxed crystal structures (computed, machine-learned potential, ±5 kJ/mol per atom)

VRu2Zn
Space group Fm-3m (No. 225), 16 atoms in the conventional cell
Cell: a = 5.972 Å
V ×4; neighbours 8 Ru at 2.59 Å, 6 Zn at 2.99 Å
Zn ×4; neighbours 8 Ru at 2.59 Å, 6 V at 2.99 Å
Ru ×8; neighbours 4 Zn at 2.59 Å, 4 V at 2.59 Å, 6 Ru at 2.99 Å
Volume 53.2 Å³ per formula unit, formation energy -95 kJ/mol
Same arrangement of atoms: TiPd2Al, MgPd2In, Lu2TcCu, NiCuAl2

NaMn2BiO6
Space group R3 (No. 146), 30 atoms in the conventional cell
Cell: a = 5.308 Å, c = 12.925 Å
Na ×3; neighbours 12 O at 2.31–3.01 Å
Mn ×3; neighbours 6 O at 1.86–1.96 Å
Mn ×3; neighbours 6 O at 1.88–1.94 Å
Bi ×3; neighbours 6 O at 2.33–2.35 Å
O ×9; neighbours 2 Mn at 1.86–1.94 Å, 1 Bi at 2.33 Å, 2 Na at 2.54–2.80 Å
O ×9; neighbours 2 Mn at 1.88–1.96 Å, 2 Na at 2.31–3.01 Å, 1 Bi at 2.35 Å
Volume 105.1 Å³ per formula unit, formation energy -1610 kJ/mol
Same arrangement of atoms: KEuHf2O6

LiMnH3B3O9
Space group Pbcn (No. 60), 136 atoms in the conventional cell
Cell: a = 11.315 Å, b = 8.951 Å, c = 13.772 Å
Li ×4; neighbours 4 O at 1.92–1.98 Å
Li ×4; neighbours 4 O at 1.96–2.03 Å
Mn ×8; neighbours 4 O at 1.59–1.78 Å
B ×8; neighbours 3 O at 1.35–1.39 Å
B ×8; neighbours 3 O at 1.36–1.39 Å
B ×8; neighbours 4 O at 1.46–1.48 Å
H ×8; neighbours 1 O at 0.98 Å
H ×8; neighbours 1 O at 0.98 Å
H ×8; neighbours 1 O at 0.98 Å
O ×8; neighbours 1 H at 0.98 Å, 1 B at 1.36 Å, 1 Li at 2.03 Å
O ×8; neighbours 1 H at 0.98 Å, 1 B at 1.37 Å, 1 Li at 1.92 Å
O ×8; neighbours 1 Mn at 1.59 Å, 1 Li at 1.98 Å
O ×8; neighbours 2 B at 1.35–1.46 Å
O ×8; neighbours 2 B at 1.36–1.46 Å
O ×8; neighbours 1 H at 0.98 Å, 1 Mn at 1.78 Å, 1 Li at 1.96 Å
O ×8; neighbours 1 B at 1.48 Å, 1 Mn at 1.73 Å
O ×8; neighbours 1 B at 1.47 Å, 1 Mn at 1.72 Å
O ×8; neighbours 2 B at 1.39 Å
Volume 174.3 Å³ per formula unit, formation energy -3226 kJ/mol

HgNO4
Space group P-1 (No. 2), 24 atoms in the conventional cell
Cell: a = 7.349 Å, b = 7.430 Å, c = 7.532 Å, α = 80.03 °, β = 62.84 °, γ = 85.16 °
Hg ×2; neighbours 3 O at 2.16–2.78 Å, 1 Hg at 2.50 Å
Hg ×2; neighbours 3 O at 2.15–2.78 Å, 1 Hg at 2.51 Å
N ×2; neighbours 3 O at 1.22–1.30 Å
N ×2; neighbours 3 O at 1.23–1.30 Å
O ×2; neighbours 1 O at 1.20 Å
O ×2; neighbours 1 O at 1.20 Å
O ×2; neighbours 1 N at 1.25 Å, 2 Hg at 2.62–2.78 Å
O ×2; neighbours 1 N at 1.23 Å, 2 Hg at 2.76–2.78 Å
O ×2; neighbours 1 N at 1.30 Å, 1 Hg at 2.16 Å
O ×2; neighbours 1 N at 1.30 Å, 1 Hg at 2.15 Å
O ×2; neighbours 1 N at 1.22 Å
O ×2; neighbours 1 N at 1.23 Å
Volume 90.1 Å³ per formula unit, formation energy -139 kJ/mol